~~~
**Bond dissociation enthalpies, calculated (gas phase, 298.15 K, ±2 kJ/mol)**

Cc1cscc1-c1ccccc1

bond	radicals formed	bond dissociation enthalpy (kJ/mol)
C-C	[CH3] (methyl radical) + [c]1cscc1-c1ccccc1	439.6
C-C	Cc1[c]csc1 + [c]1ccccc1 (phenyl radical)	501.4
C-H	[CH2]c1cscc1-c1ccccc1 + [H] (hydrogen atom)	376.1
C-H	Cc1[c]scc1-c1ccccc1 + [H] (hydrogen atom)	491.6
C-H	Cc1cs[c]c1-c1ccccc1 + [H] (hydrogen atom)	492.7
C-H	Cc1cscc1-c1[c]cccc1 + [H] (hydrogen atom)	472.4
C-H	Cc1cscc1-c1c[c]ccc1 + [H] (hydrogen atom)	470.8
C-H	Cc1cscc1-c1cc[c]cc1 + [H] (hydrogen atom)	472.3

Cc1cscc1C(=O)O

bond	radicals formed	bond dissociation enthalpy (kJ/mol)
C-C	[CH3] (methyl radical) + O=C(O)c1[c]csc1	451.2
C-C	Cc1[c]csc1 + O=[C]O	459.6
C-O	Cc1cscc1[C]=O + [OH] (hydroxyl radical)	455.7
C-H	[CH2]c1cscc1C(=O)O + [H] (hydrogen atom)	380.4
C-H	Cc1[c]scc1C(=O)O + [H] (hydrogen atom)	494.7
C-H	Cc1cs[c]c1C(=O)O + [H] (hydrogen atom)	496.6
O-H	Cc1cscc1C([O])=O + [H] (hydrogen atom)	459.3

Cc1cscc1CO

bond	radicals formed	bond dissociation enthalpy (kJ/mol)
C-C	[CH3] (methyl radical) + OCc1[c]csc1	448.4
C-C	Cc1[c]csc1 + [CH2]O	428.3
C-O	[CH2]c1cscc1C + [OH] (hydroxyl radical)	341.8
C-H	[CH2]c1cscc1CO + [H] (hydrogen atom)	377.7
C-H	Cc1[c]scc1CO + [H] (hydrogen atom)	492.0
C-H	Cc1cs[c]c1CO + [H] (hydrogen atom)	491.7
C-H	Cc1cscc1[CH]O + [H] (hydrogen atom)	352.9
O-H	Cc1cscc1C[O] + [H] (hydrogen atom)	443.9
~~~

One line further up contains "491.6". Quote it in full.

C-H	Cc1[c]scc1-c1ccccc1 + [H] (hydrogen atom)	491.6

Revolutionizing Neurosurgery: The Role of Advanced Microscopes in Complex Brain Surgery

Introduction to Neurosurgical Advancements
The field of neurosurgery has witnessed remarkable advancements over the years, with cutting-edge technology playing a pivotal role in the success of complex brain surgeries. Among these technological marvels, advanced surgical microscopes, such as the Leica ARVEO 8, have emerged as essential tools for neurosurgeons. These microscopes offer unparalleled precision, flexibility, and visualization capabilities, which are crucial for navigating the intricate structures of the brain.

Leica ARVEO 8: A Game-Changer in Neurosurgery
The Leica ARVEO 8 is not just a microscope; it’s a quantum leap in neurosurgical equipment. With features like GLOW800 augmented reality fluorescence, IGS integration, and high-resolution optics, the ARVEO 8 provides neurosurgeons with the ability to perform delicate procedures with enhanced confidence. The microscope’s superior visualization ensures that surgeons can see the finest details of brain tissue, making it an indispensable tool for complex brain surgeries.

Enhanced Precision and Safety
Complex brain surgeries require an extraordinary level of precision, and the Leica ARVEO 8 delivers just that. Its advanced optics and ergonomic design allow for precise movements and steady focus, reducing the risk of complications. The microscope’s augmented reality fluorescence feature helps surgeons distinguish between healthy and affected brain tissue, ensuring that only the targeted areas are treated, which is vital for patient safety and postoperative recovery.

Training and Education with the ARVEO 8
Beyond its immediate surgical applications, the Leica ARVEO 8 also serves as a powerful educational tool. With its integrated video system, surgeries can be recorded and streamed live, providing an invaluable resource for training medical students and professionals. This feature facilitates the sharing of knowledge and techniques, further advancing the field of neurosurgery and improving patient outcomes worldwide.

Future of Neurosurgery with Advanced Microscopes
The future of neurosurgery is bright, with advanced microscopes like the Leica ARVEO 8 at the forefront. As technology continues to evolve, we can expect even more sophisticated features that will further enhance the surgeon’s ability to perform complex brain surgeries with greater success rates. The integration of artificial intelligence and augmented reality into surgical microscopes will likely open new horizons in neurosurgical procedures, making surgeries safer, faster, and more effective.

To learn more about the Leica ARVEO 8, contact us here: Contact Us